Senior associate and landscape architect Anna Cawrse, ASLA, PLA recently joined Kinder Baumgardner, SWA Group on Architect’s Newspaper’s webinar, Trading Notes, to discuss various approaches to urban parks in an era of Covid-19.
The webinar kicked off with a discussion about how widespread business closures during the pandemic have been putting pressure put on cities’ finances. “COVID may have exacerbated funding issues, but what we don’t want to do is create a short-term solution for a long-term problem—a problem that has been around for awhile,” responded Cawrse.
“At Sasaki, we sometimes need to think about the end of a project to inform its early designs. As we come out of this pandemic, we, as designers, need to be agents of change. We need to be advocates for helping fund parks. We can think about how we can lend our voices to cities to help influence decisions that will impact the future of parks. We need to advocate for impact fees so that as new development comes online, some money is going back into the public realm. We also need to look to other cities for creative ways they are tackling issues, like using diversified funding streams instead of just one source of money. All this work will ensure that a love of urban parks is supported by funding.”
When discussing rewilding urban parks as a strategy for designing for the pandemic, Cawrse pointed out that designers also must consider how their designs are reacting to climate change.
[numbers from a calculation, not part of this text]
'''
Conformers (calculated, isolated molecules, atoms numbered as in the SMILES, hydrogens last, from a machine-learned potential, ±0.4 kJ/mol)

**COC(=O)c1cc(N)ccn1**

| conformer | shape | relative energy (kJ/mol) |
| --- | --- | --- |
| 1 | C1-O2-C3-O4 0°; O2-C3-C5-C6 -179°; C6-C7-N8-H16 -22° | 0.00 |
| 2 | C1-O2-C3-O4 1°; O2-C3-C5-C6 0°; C6-C7-N8-H16 -160° | 6.54 |
| 3 | C1-O2-C3-O4 -166°; O2-C3-C5-C6 -146°; C6-C7-N8-H16 -22° | 29.05 |

**COC(=O)c1cc(OC(C)=O)ccn1**

| conformer | shape | relative energy (kJ/mol) |
| --- | --- | --- |
| 1 | C1-O2-C3-O4 0°; O2-C3-C5-C6 -180°; C6-C7-O8-C9 133°; C7-O8-C9-C10 179° | 0.00 |
| 2 | C1-O2-C3-O4 0°; O2-C3-C5-C6 176°; C6-C7-O8-C9 -53°; C7-O8-C9-C10 177° | 1.20 |
| 3 | C1-O2-C3-O4 0°; O2-C3-C5-C6 0°; C6-C7-O8-C9 132°; C7-O8-C9-C10 178° | 5.86 |
| 4 | C1-O2-C3-O4 1°; O2-C3-C5-C6 4°; C6-C7-O8-C9 55°; C7-O8-C9-C10 -176° | 6.31 |

**COC(=O)c1cc(S)ccn1**

| conformer | shape | relative energy (kJ/mol) |
| --- | --- | --- |
| 1 | C1-O2-C3-O4 0°; O2-C3-C5-C6 179°; C6-C7-S8-H16 0° | 0.00 |
| 2 | C1-O2-C3-O4 -1°; O2-C3-C5-C6 179°; C6-C7-S8-H16 179° | 1.07 |
| 3 | C1-O2-C3-O4 1°; O2-C3-C5-C6 -1°; C6-C7-S8-H16 0° | 6.22 |
| 4 | C1-O2-C3-O4 0°; O2-C3-C5-C6 -1°; C6-C7-S8-H16 179° | 6.52 |
| 5 | C1-O2-C3-O4 -166°; O2-C3-C5-C6 -147°; C6-C7-S8-H16 -1° | 30.84 |

**COC(=O)c1cc(SC)ccn1**

| conformer | shape | relative energy (kJ/mol) |
| --- | --- | --- |
| 1 | C1-O2-C3-O4 0°; O2-C3-C5-C6 -177°; C6-C7-S8-C9 0° | 0.00 |
| 2 | C1-O2-C3-O4 0°; O2-C3-C5-C6 177°; C6-C7-S8-C9 -180° | 2.23 |
| 3 | C1-O2-C3-O4 0°; O2-C3-C5-C6 5°; C6-C7-S8-C9 -1° | 6.89 |
| 4 | C1-O2-C3-O4 0°; O2-C3-C5-C6 -5°; C6-C7-S8-C9 180° | 7.41 |

**COC(=O)c1ccnc(Br)c1**

| conformer | shape | relative energy (kJ/mol) |
| --- | --- | --- |
| 1 | C1-O2-C3-O4 0°; O2-C3-C5-C6 180° | 0.00 |
| 2 | C1-O2-C3-O4 0°; O2-C3-C5-C6 0° | 0.70 |

**COC(=O)c1ccnc(C(C)=O)c1**

| conformer | shape | relative energy (kJ/mol) |
| --- | --- | --- |
| 1 | C1-O2-C3-O4 0°; O2-C3-C5-C6 180°; N8-C9-C10-C11 -1° | 0.00 |
| 2 | C1-O2-C3-O4 0°; O2-C3-C5-C6 1°; N8-C9-C10-C11 1° | 2.14 |
| 3 | C1-O2-C3-O4 0°; O2-C3-C5-C6 -1°; N8-C9-C10-C11 -180° | 22.52 |
'''
-- end --
“It’s so easy to get micro-focused right now, so I want to step back for a minute because some of these conversations were happening pre-COVID. Climate Change is still a major issue,” says Cawrse. “It was also driving conversations around rewilding urban parks. Droughts, unpredictable storm events, and wildfires are all impacting our parks. Most park departments spend most of their money on mowing and irrigating these spaces. But by rewilding in strategic areas, we can help our parks adapt to these changes and cut costs.”
Not everyone will be quick to jump on board with rewilding strategies, however. The key to making these strategies is twofold: “We can educate the public on the ecological benefits of rewilding the park and show them the value of this strategy, but we must also educate ourselves as designers by listening to public feedback. Not everyone wants ‘wild,’ and in many places it can be viewed as unsafe and neglected,” says Cawrse.
The text is interrupted here by simulation data:
<<<
Isomers (computed, isolated molecules, 298.15 K, ±1.1 kJ/mol):

**C6H10FNS**

isomer: relative enthalpy (kJ/mol)
C=C[C@H](N/C=C\F)SC: 0.0
C=C[C@H](N/C=C/F)SC: 13.6

**C12H7FN8OS**

O=C(Cc1ncc(F)nn1)c1ccc(/N=C/c2nnns2)cn1: 0.0
O=C(Cc1ncc(F)nn1)c1ccc(/N=C\c2nnns2)cn1: 7.2

* * *

# Bonds broken and formed, calculated (isolated molecules, 298.15 K, bond dissociation enthalpies in kJ/mol, from a machine-learned potential, ±2 kJ/mol)

COc1ccc(C2CCO2)cc1 + hydrogen peroxide, OO → OC1CCO1 + COc1ccc(O)cc1; broken C-C in COc1ccc(C2CCO2)cc1 426, O-O in hydrogen peroxide, OO 210; formed C-O in OC1CCO1 420, C-O in COc1ccc(O)cc1 463; ΔH 636 - 883 = -247 kJ/mol

CP(C)C1CCO1 + hydrogen bromide, Br → BrC1CCO1 + CPC; broken C-P in CP(C)C1CCO1 291, Br-H in hydrogen bromide, Br 365; formed C-Br in BrC1CCO1 292, P-H in CPC 335; ΔH 656 - 627 = 29 kJ/mol
>>>
-- end --
"We need to listen to communities to understand what they need to create a park that balances both the programmed, highly-used areas with wild spaces."
Anna Cawrse
In other words, community engagement is key—not engagement in a way that checks a box that the design team reached out to the community, but engagement that informs design.
Cawrse also discussed Sasaki’s design strategies for rewilding aspects of Greenwood Community Park, a large neighborhood park in Baton Rouge, LA. Since completing the park’s master plan, Sasaki has begun implementing Phase I of the design, which includes restoring the park’s Cypress Bayou.
Community engagement was an integral part of defining the vision for Greenwood Park. In order to invite as many voices as possible into the process, engagement methods were designed to be broad reaching in terms of age and demographics by using numerous locations and tools.
## Reaction energies, calculated (gas phase, 298.15 K, from a machine-learned potential, ±4 kJ/mol)

reaction: reaction enthalpy (kJ/mol), Gibbs energy of reaction (kJ/mol)
- CC(C)(C)c1ccc2cccc(Br)c2c1 + ClCl (chlorine) ⇌ CC(C)(C)c1cc(Cl)c2cccc(Br)c2c1 + Cl (hydrogen chloride): -122.0, -119.5
- CC(C)(C)c1ccc2cccc(Br)c2c1 + Cl (hydrogen chloride) ⇌ CC(C)(C)c1ccc2cccc(Cl)c2c1 + Br (hydrogen bromide): 4.5, 4.4
- CC(C)(C)c1ccc2cccc(Br)c2c1 + C (methane) ⇌ CC (ethane) + CC(C)c1ccc2cccc(Br)c2c1: 17.0, 9.8
- CC(C)(C)c1ccc2cccc(Br)c2c1 + O[N+](=O)[O-] (nitric acid) ⇌ CC(C)(C)c1ccc2cc([N+](=O)[O-])cc(Br)c2c1 + O (water): -125.2, -118.7
- CC(C)(C)c1ccc2cccc(Br)c2c1 + ClCl (chlorine) ⇌ CC(C)(CCl)c1ccc2cccc(Br)c2c1 + Cl (hydrogen chloride): -118.3, -115.0
- CC(C)(C)c1ccc2cccc(Br)c2c1 + O[N+](=O)[O-] (nitric acid) ⇌ CC(C)(C)c1ccc2cccc(Br)c2c1[N+](=O)[O-] + O (water): -58.2, -48.7
- CC(C)(C)c1ccc2cccc(Br)c2c1 + ClCl (chlorine) ⇌ CC(C)(C)c1ccc2cc(Cl)cc(Br)c2c1 + Cl (hydrogen chloride): -120.9, -118.4
- CC(C)(C)c1ccc2cccc(C#N)c2c1 + ClCl (chlorine) ⇌ CC(C)(C)c1cc2c(C#N)cccc2cc1Cl + Cl (hydrogen chloride): -104.7, -101.3
- CC(C)(C)c1ccc2cccc(C#N)c2c1 + ClCl (chlorine) ⇌ CC(C)(CCl)c1ccc2cccc(C#N)c2c1 + Cl (hydrogen chloride): -117.8, -114.0
- CC(C)(C)c1ccc2cccc(C#N)c2c1 + C (methane) ⇌ C#N (hydrogen cyanide) + Cc1cccc2ccc(C(C)(C)C)cc12: 42.2, 40.5
- CC(C)(C)c1ccc2cccc(C#N)c2c1 + O[N+](=O)[O-] (nitric acid) ⇌ CC(C)(C)c1ccc2ccc([N+](=O)[O-])c(C#N)c2c1 + O (water): -100.3, -93.5
- CC(C)(C)c1ccc2cccc(C#N)c2c1 + O[N+](=O)[O-] (nitric acid) ⇌ CC(C)(C)c1ccc2cccc(C#N)c2c1[N+](=O)[O-] + O (water): -61.8, -53.0
- CC(C)(C)c1ccc2cccc(C#N)c2c1 + O (water) ⇌ CC(C)(C)c1ccc2cccc(C(N)=O)c2c1: -62.0, -14.2
- CC(C)(C)c1ccc2cccc(C#N)c2c1 + ClCl (chlorine) ⇌ CC(C)(C)c1ccc2cccc(C#N)c2c1Cl + Cl (hydrogen chloride): -71.5, -67.2
- CC(C)(C)c1ccc2cccc(C(F)(F)F)c2c1 + ClCl (chlorine) ⇌ CC(C)(CCl)c1ccc2cccc(C(F)(F)F)c2c1 + Cl (hydrogen chloride): -117.9, -114.6
- CC(C)(C)c1ccc2cccc(C(F)(F)F)c2c1 + C (methane) ⇌ CC(C)C (isobutane) + Cc1ccc2cccc(C(F)(F)F)c2c1: 14.0, 2.3
- CC(C)(C)c1ccc2cccc(C(F)(F)F)c2c1 + ClCl (chlorine) ⇌ CC(C)(C)c1ccc2c(Cl)ccc(C(F)(F)F)c2c1 + Cl (hydrogen chloride): -121.0, -118.7
- CC(C)(C)c1ccc2cccc(C(F)(F)F)c2c1 + O[N+](=O)[O-] (nitric acid) ⇌ CC(C)(C)c1ccc2c([N+](=O)[O-])ccc(C(F)(F)F)c2c1 + O (water): -106.3, -100.5
- CC(C)(C)c1ccc2cccc(C(F)(F)F)c2c1 + O[N+](=O)[O-] (nitric acid) ⇌ CC(C)(C)c1ccc2cc([N+](=O)[O-])cc(C(F)(F)F)c2c1 + O (water): -123.8, -117.4
- CC(C)(C)c1ccc2cccc(C(F)(F)F)c2c1 + C (methane) ⇌ CC (ethane) + CC(C)c1ccc2cccc(C(F)(F)F)c2c1: 16.8, 9.4
- CC(C)(C)c1ccc2cccc(C(F)(F)F)c2c1 + ClCl (chlorine) ⇌ CC(C)(C)c1cc(Cl)c2cccc(C(F)(F)F)c2c1 + Cl (hydrogen chloride): -121.6, -119.1
Bayou promenade
Constraints and opportunities for the design team at Greenwood Community Park